**Task**
Count the lines further down that hold "CePdHg"?

**Data**
~~~
## Relaxed crystal structure (computed, ±5 kJ/mol per atom)

### Ce3Hg
Space group I4/mmm (No. 139), 8 atoms in the conventional cell
Cell: a = 4.765 Å, c = 9.819 Å
Ce ×4 at 0.5000 0.0000 0.7500; neighbours 14 Ce at 3.37–4.91 Å, 4 Hg at 3.42 Å
Ce ×2 at 0.0000 0.0000 0.5000; neighbours 4 Hg at 3.37 Å, 12 Ce at 3.42–4.76 Å
Hg ×2 at 0.5000 0.5000 0.5000; neighbours 12 Ce at 3.37–3.42 Å
Volume 111.5 Å³ per formula unit, formation energy -99 kJ/mol

## Relaxed crystal structures (±1.2 kcal/mol per atom)

### LiCeHg2
Space group Fm-3m (No. 225), 16 atoms in the conventional cell
Cell: a = 7.214 Å
Li ×4 at 0.0000 0.5000 0.5000; neighbours 8 Hg at 3.12 Å, 6 Ce at 3.61 Å
Ce ×4 at 0.0000 0.0000 0.5000; neighbours 8 Hg at 3.12 Å, 6 Li at 3.61 Å
Hg ×8 at 0.2500 0.7500 0.7500; neighbours 4 Ce at 3.12 Å, 4 Li at 3.12 Å
Volume 93.9 Å³ per formula unit, formation energy -49 kcal/mol

---

### NaCeHg2
Space group Fm-3m (No. 225), 16 atoms in the conventional cell
Cell: a = 7.389 Å
Na ×4 at 0.5000 0.5000 0.0000; neighbours 8 Hg at 3.20 Å, 6 Ce at 3.69 Å
Ce ×4 at 0.5000 0.5000 0.5000; neighbours 8 Hg at 3.20 Å, 6 Na at 3.69 Å
Hg ×8 at 0.7500 0.2500 0.7500; neighbours 4 Na at 3.20 Å, 4 Ce at 3.20 Å
Volume 100.9 Å³ per formula unit, formation energy -41 kcal/mol

---

### CePdHg
Space group P-62m (No. 189), 9 atoms in the conventional cell
Cell: a = 7.738 Å, c = 3.898 Å
Ce ×3 at 0.3990 0.3990 0.0000; neighbours 5 Pd at 3.07–3.09 Å, 6 Hg at 3.27–3.34 Å, 6 Ce at 3.90–4.10 Å
Hg ×3 at 0.7378 0.7378 0.5000; neighbours 4 Pd at 2.81–2.89 Å, 6 Ce at 3.27–3.34 Å
Pd ×2 at 0.6667 0.3333 0.5000; neighbours 3 Hg at 2.89 Å, 6 Ce at 3.07 Å
Pd ×1 at 0.0000 0.0000 0.0000; neighbours 6 Hg at 2.81 Å, 3 Ce at 3.09 Å
Volume 67.4 Å³ per formula unit, formation energy -57 kcal/mol

-----

## Crystal structures (calculated, ±0.07 eV/atom)

### LiRhTl2
Space group Fm-3m (No. 225), 16 atoms in the conventional cell
Cell: a = 6.549 Å
Li ×4 at 0.0000 0.5000 0.5000
Tl ×8 at 0.2500 0.7500 0.2500
Rh ×4 at 0.5000 0.5000 0.5000
Volume 70.2 Å³ per formula unit, formation energy -0.197 eV/atom

### K3AlSe3
Space group P2_1/c (No. 14), 28 atoms in the conventional cell
Cell: a = 7.980 Å, b = 12.889 Å, c = 10.311 Å, β = 127.32 °
K ×4 at 0.3589 0.3157 0.0691
K ×4 at 0.1637 0.9030 0.3933
K ×4 at 0.1229 0.6222 0.4769
Al ×4 at 0.5602 0.0627 0.1600
Se ×4 at 0.3390 0.3928 0.3706
Se ×4 at 0.1590 0.6824 0.1935
Se ×4 at 0.6303 0.5519 0.2349
Volume 210.8 Å³ per formula unit, formation energy -1.398 eV/atom

### Th2Fe14B
Space group P4_2/mnm (No. 136), 68 atoms in the conventional cell
Cell: a = 8.746 Å, c = 12.127 Å
Th ×4 at 0.7279 0.2721 0.5000
Th ×4 at 0.1450 0.1450 0.5000
Fe ×4 at 0.5000 0.0000 0.5000
Fe ×4 at 0.0000 0.0000 0.1188
Fe ×8 at 0.6820 0.3180 0.2538
Fe ×8 at 0.9019 0.0981 0.3007
Fe ×16 at 0.6398 0.0368 0.3247
Fe ×16 at 0.4326 0.2256 0.3701
B ×4 at 0.3779 0.3779 0.5000
Volume 231.9 Å³ per formula unit, formation energy -0.068 eV/atom

### RbKS
Space group Pnma (No. 62), 12 atoms in the conventional cell
Cell: a = 8.169 Å, b = 4.942 Å, c = 9.361 Å
K ×4 at 0.6477 0.2500 0.9246
Rb ×4 at 0.9783 0.7500 0.8209
S ×4 at 0.7368 0.7500 0.1092
Volume 94.5 Å³ per formula unit, formation energy -1.244 eV/atom

### Rb2NaTaI6
Space group Fm-3m (No. 225), 40 atoms in the conventional cell
Cell: a = 11.698 Å
Rb ×8 at 0.7500 0.7500 0.2500
Na ×4 at 0.5000 0.5000 0.0000
Ta ×4 at 0.0000 0.0000 0.5000
I ×24 at 0.7403 0.0000 0.0000
Volume 400.2 Å³ per formula unit, formation energy -1.073 eV/atom
~~~

**Answer**
1